Task.
Write out the line below that has "198), 200".

Data.
____________
Crystal structures (computed, machine-learned potential, ±5 kJ/mol per atom)

### Li3Nd2H6N9O30
Space group P2_13 (No. 198), 200 atoms in the conventional cell
Cell: a = 13.130 Å
Li ×12 at 0.2005 0.9629 0.7778; neighbours 4 O at 1.91–2.08 Å
Nd ×4 at 0.0293 0.5293 0.9707; neighbours 12 O at 2.55–2.62 Å
Nd ×4 at 0.7826 0.7826 0.7826; neighbours 12 O at 2.52–2.66 Å
H ×12 at 0.8600 0.4789 0.5372; neighbours 1 O at 0.97 Å
H ×12 at 0.0664 0.9189 0.8943; neighbours 1 O at 0.96 Å
N ×12 at 0.2368 0.6189 0.0108; neighbours 3 O at 1.23–1.27 Å
N ×12 at 0.3919 0.6126 0.6295; neighbours 3 O at 1.22–1.28 Å
N ×12 at 0.7082 0.5857 0.8617; neighbours 3 O at 1.22–1.29 Å
O ×12 at 0.8807 0.9195 0.6697; neighbours 1 N at 1.27 Å, 2 Nd at 2.62–2.66 Å
O ×12 at 0.2190 0.5742 0.9305; neighbours 1 N at 1.23 Å, 1 Nd at 2.61 Å
O ×12 at 0.8362 0.9729 0.8185; neighbours 1 N at 1.24 Å, 1 Nd at 2.64 Å
O ×12 at 0.3434 0.5991 0.5464; neighbours 1 N at 1.28 Å, 1 Li at 2.08 Å, 1 Nd at 2.57 Å
O ×12 at 0.0569 0.8554 0.5322; neighbours 1 N at 1.25 Å, 1 Nd at 2.55 Å
O ×12 at 0.3642 0.6782 0.6896; neighbours 1 N at 1.22 Å, 1 Li at 2.02 Å
O ×12 at 0.7031 0.6663 0.9124; neighbours 1 N at 1.25 Å, 1 Nd at 2.52 Å
O ×12 at 0.7411 0.5947 0.7699; neighbours 1 N at 1.29 Å, 1 Li at 1.99 Å, 1 Nd at 2.53 Å
O ×12 at 0.5028 0.8957 0.6849; neighbours 1 N at 1.22 Å
O ×12 at 0.1061 0.6139 0.5250; neighbours 2 H at 0.96 Å, 1 Li at 1.91 Å
Volume 565.9 Å³ per formula unit, formation energy -5055 kJ/mol

### KInO2
Space group R-3m (No. 166), 12 atoms in the conventional cell
Cell: a = 3.285 Å, c = 18.197 Å
K ×3 at 0.6667 0.3333 0.8333; neighbours 6 O at 2.69 Å
In ×3 at 0.3333 0.6667 0.6667; neighbours 6 O at 2.21 Å
O ×6 at 0.3333 0.6667 0.9379; neighbours 3 In at 2.21 Å, 3 K at 2.69 Å
Volume 56.7 Å³ per formula unit, formation energy -728 kJ/mol

### BaCu6Ge2S8
Space group Pbcm (No. 57), 68 atoms in the conventional cell
Cell: a = 6.078 Å, b = 11.986 Å, c = 17.491 Å
Ba ×4 at 0.9240 0.7755 0.7500; neighbours 10 S at 3.04–4.04 Å
Cu ×8 at 0.5041 0.2951 0.8748; neighbours 4 S at 2.29–2.42 Å
Cu ×8 at 0.4446 0.5947 0.9520; neighbours 3 S at 2.28–2.34 Å
Cu ×8 at 0.9533 0.5070 0.8730; neighbours 4 S at 2.28–2.35 Å
Ge ×4 at 0.5398 0.4566 0.2500; neighbours 4 S at 2.19–2.23 Å
Ge ×4 at 0.9896 0.7500 0.0000; neighbours 4 S at 2.21 Å
S ×8 at 0.2182 0.8716 0.5535; neighbours 1 Ge at 2.22 Å, 3 Cu at 2.28–2.32 Å, 1 Ba at 4.04 Å
S ×8 at 0.2246 0.3300 0.4140; neighbours 1 Ge at 2.21 Å, 3 Cu at 2.30–2.37 Å, 1 Ba at 3.26 Å
S ×4 at 0.8129 0.5057 0.7500; neighbours 1 Ge at 2.19 Å, 2 Cu at 2.31 Å, 2 Ba at 3.19–3.30 Å
S ×8 at 0.6805 0.5277 0.3574; neighbours 1 Ge at 2.23 Å, 3 Cu at 2.28–2.42 Å, 1 Ba at 3.36 Å
S ×4 at 0.5859 0.2269 0.7500; neighbours 1 Ge at 2.22 Å, 2 Cu at 2.38 Å, 2 Ba at 3.04–3.15 Å
Volume 318.6 Å³ per formula unit, formation energy -1157 kJ/mol

### HoNiSn
Space group Pnma (No. 62), 12 atoms in the conventional cell
Cell: a = 7.045 Å, b = 4.436 Å, c = 7.566 Å
Ho ×4 at 0.9873 0.7500 0.2037; neighbours 6 Ni at 2.97–3.26 Å, 6 Sn at 3.08–3.17 Å, 6 Ho at 3.59–4.44 Å
Ni ×4 at 0.8009 0.2500 0.4163; neighbours 4 Sn at 2.57–2.76 Å, 6 Ho at 2.97–3.26 Å
Sn ×4 at 0.8077 0.7500 0.5876; neighbours 4 Ni at 2.57–2.76 Å, 6 Ho at 3.08–3.17 Å
Volume 59.1 Å³ per formula unit, formation energy -230 kJ/mol


Relaxed crystal structures (computed, from a machine-learned potential, ±0.05 eV per atom)

SnSb
Space group Fm-3m (No. 225), 8 atoms in the conventional cell
Cell: a = 6.059 Å
____________

Answer.
Space group P2_13 (No. 198), 200 atoms in the conventional cell